Daily Meditations

-- calculated results --
____________
Relaxed crystal structures (calculated, ±0.07 eV/atom)

### Sc6Ir7Ga16
Space group Fm-3m (No. 225), 116 atoms in the conventional cell
Cell: a = 12.296 Å
Sc ×24 at 0.5000 0.5000 0.7133; neighbours 8 Ga at 2.83–2.93 Å, 5 Ir at 3.11–3.53 Å, 4 Sc at 3.71 Å
Ga ×32 at 0.1223 0.6223 0.3777; neighbours 4 Ir at 2.60–2.68 Å, 6 Ga at 2.77–3.01 Å, 3 Sc at 2.93 Å
Ga ×32 at 0.3422 0.8422 0.1578; neighbours 3 Ir at 2.52 Å, 3 Ga at 2.77 Å, 3 Sc at 2.83 Å
Ir ×4 at 0.5000 0.5000 0.0000; neighbours 8 Ga at 2.60 Å, 6 Sc at 3.53 Å
Ir ×24 at 0.7500 0.7500 0.0000; neighbours 8 Ga at 2.52–2.68 Å, 4 Sc at 3.11 Å
Volume 464.8 Å³ per formula unit, formation energy -0.691 eV/atom
Same arrangement of atoms: Zr6Ru7Ga16, Hf6Co7Ga16, Ti6Os7Al16, Sc6Os7Al16

### ThIrGa
Space group P-62m (No. 189), 9 atoms in the conventional cell
Cell: a = 7.196 Å, c = 4.051 Å
Th ×3 at 0.4145 0.4145 0.5000; neighbours 6 Ir at 2.97–4.21 Å, 6 Ga at 3.23–3.29 Å, 6 Th at 3.75–4.05 Å
Ga ×3 at 0.7632 0.7632 0.0000; neighbours 4 Ir at 2.65–2.81 Å, 2 Ga at 2.95 Å, 6 Th at 3.23–3.29 Å
Ir ×2 at 0.6667 0.3333 0.0000; neighbours 3 Ga at 2.81 Å, 6 Th at 2.97 Å
Ir ×1 at 0.0000 0.0000 0.5000; neighbours 6 Ga at 2.65 Å, 6 Th at 2.98–4.21 Å
Volume 60.6 Å³ per formula unit, formation energy -0.931 eV/atom
Same arrangement of atoms: UNiGa, SmCuAl

### TiIr2Ga
Space group I4/mmm (No. 139), 8 atoms in the conventional cell
Cell: a = 4.071 Å, c = 6.849 Å
Ti ×2 at 0.5000 0.5000 0.5000; neighbours 8 Ir at 2.66 Å, 6 Ga at 2.88–3.42 Å
Ga ×2 at 0.0000 0.0000 0.5000; neighbours 8 Ir at 2.66 Å, 6 Ti at 2.88–3.42 Å
Ir ×4 at 0.5000 0.0000 0.2500; neighbours 4 Ga at 2.66 Å, 4 Ti at 2.66 Å, 6 Ir at 2.88–3.42 Å
Volume 56.7 Å³ per formula unit, formation energy -0.815 eV/atom
Same arrangement of atoms: FeRh2Sn

### Tm3Ir3Ga8
Space group Immm (No. 71), 28 atoms in the conventional cell
Cell: a = 4.131 Å, b = 9.665 Å, c = 12.206 Å
Tm ×2 at 0.5000 0.5000 0.5000; neighbours 12 Ga at 3.14–3.19 Å, 4 Ir at 3.39 Å, 4 Tm at 4.02–4.13 Å
Tm ×4 at 0.5000 0.5000 0.1704; neighbours 4 Ir at 2.93–2.99 Å, 12 Ga at 2.98–3.73 Å, 4 Tm at 4.02–4.16 Å
Ga ×8 at 0.5000 0.2146 0.3767; neighbours 3 Ir at 2.56 Å, 4 Ga at 2.62–3.01 Å, 4 Tm at 2.98–3.73 Å
Ga ×8 at 0.0000 0.6294 0.6704; neighbours 4 Ga at 2.50–2.65 Å, 1 Ir at 2.53 Å, 5 Tm at 3.10–3.58 Å
Ir ×2 at 0.5000 0.0000 0.5000; neighbours 4 Ga at 2.56 Å, 4 Tm at 2.93 Å, 4 Ir at 2.98 Å
Ir ×4 at 0.0000 0.7778 0.5000; neighbours 6 Ga at 2.53–2.56 Å, 2 Ir at 2.98 Å, 4 Tm at 2.99–3.39 Å
Volume 243.7 Å³ per formula unit, formation energy -0.731 eV/atom

### Tm2Ir3Ga9
Space group Cmcm (No. 63), 56 atoms in the conventional cell
Cell: a = 12.898 Å, b = 7.477 Å, c = 9.368 Å
Tm ×8 at 0.6644 0.3339 0.7500; neighbours 11 Ga at 2.96–3.09 Å, 6 Ir at 3.39–3.42 Å, 3 Tm at 4.24–4.34 Å
Ga ×4 at 0.5000 0.6272 0.7500; neighbours 2 Ir at 2.53 Å, 6 Ga at 2.70 Å, 2 Tm at 3.05 Å
Ga ×16 at 0.8324 0.1671 0.5795; neighbours 3 Ir at 2.53–2.61 Å, 5 Ga at 2.70–2.91 Å, 3 Tm at 2.96–3.09 Å
Ga ×8 at 0.5000 0.8322 0.0658; neighbours 3 Ir at 2.56–2.62 Å, 5 Ga at 2.76–2.84 Å, 2 Tm at 3.00 Å
Ga ×8 at 0.3956 0.9431 0.7500; neighbours 2 Ir at 2.53 Å, 6 Ga at 2.69–2.76 Å, 2 Tm at 3.02–3.09 Å
Ir ×8 at 0.6716 0.0000 0.5000; neighbours 8 Ga at 2.53–2.62 Å, 4 Tm at 3.39–3.42 Å
Ir ×4 at 0.5000 0.5000 0.5000; neighbours 8 Ga at 2.53–2.61 Å, 4 Tm at 3.39 Å
Volume 225.9 Å³ per formula unit, formation energy -0.748 eV/atom

### U2Ir3Ga9
Space group Cmcm (No. 63), 56 atoms in the conventional cell
____________
(end of the data)

How to Pray

I think the one thing the Church should do is teach people how to pray. Contemplative prayer in particular can give people back their birthright as children of God (inherently connected to and created by God). That is the only way to know your birthright experientially.

Prayer is not something you do; it’s finally something you are whenever you collapse back into the very Ground of your being. Unfortunately, we flee into our minds instead—to create and defend our separateness and our specialness. The mind concocts an identity for itself based on our race, our country, our shape, our color, our religion, etc.—the very things which are passing and accidental and not essential. These are the very things that are going to die when we die; you might say we fight wars precisely because we don’t pray.

Pasted in at this point: a table of results
~~~
Crystal structures (computed, ±1.2 kcal/mol per atom)

Li6Ti9O20
Space group P1 (No. 1), 140 atoms in the conventional cell
Cell: a = 5.901 Å, b = 5.902 Å, c = 48.346 Å, α = 86.52 °, β = 86.52 °, γ = 60.07 °
Li: neighbours 4 to 6 O at 1.87–2.29 Å
Ti: neighbours 6 O at 1.76–2.25 Å, 0 to 2 Ti at 2.89 Å
O: neighbours 2 to 3 Ti at 1.76–2.25 Å, 1 to 2 Li at 1.87–2.29 Å
Volume 363.9 Å³ per formula unit, formation energy -2459 kcal/mol

ErLuPd2
Space group Fm-3m (No. 225), 16 atoms in the conventional cell
Cell: a = 6.835 Å
Er ×4 at 0.0000 0.0000 0.0000
Lu ×4 at 0.0000 0.0000 0.5000
Pd ×8 at 0.2500 0.2500 0.7500
Volume 79.8 Å³ per formula unit, formation energy -88 kcal/mol
Same arrangement of atoms: Ti2NiIn, Ti2MnTc, CrFe2Sn, HfCo2Sn

MgFeBiO3
Space group Pmm2 (No. 25), 6 atoms in the conventional cell
Cell: a = 3.422 Å, b = 3.850 Å, c = 7.195 Å
Mg ×1 at 0.0000 0.0000 0.2698
Fe ×1 at 0.0000 0.5000 0.5526
Bi ×1 at 0.5000 0.0000 0.8814
O ×1 at 0.0000 0.0000 0.5451
O ×1 at 0.5000 0.5000 0.7113
O ×1 at 0.0000 0.5000 0.2812
Volume 94.8 Å³ per formula unit, formation energy -187 kcal/mol

LaPtSi
Space group I4_1md (No. 109), 12 atoms in the conventional cell
Cell: a = 4.250 Å, c = 14.435 Å
La ×4 at 0.0000 0.5000 0.4196
Si ×4 at 0.0000 0.5000 0.0009
Pt ×4 at 0.5000 0.0000 0.3324
Volume 65.2 Å³ per formula unit, formation energy -77 kcal/mol
Same arrangement of atoms: NdGaSi, PrGaSi, LaAlSi, LaNiSi
~~~
(end of the data)

~Adapted from Richard Rohr, Healing Our Violence Through the Journey of Centering Prayer (CD)


One good thing that silence and waiting has taught me is that our lives are always usable by God. We need not always be effective, but only transparent and vulnerable. Then we are instruments, no matter what we do. Silence is the ability to trust that God is acting, teaching, and using me—even before I perform, or after my seeming failures. Silence is the necessary space around things that allows them to develop and flourish without my pushing.

God takes it from there, and there is not much point in comparing who is better, right, higher or lower, or supposedly saved. We are all partial images slowly coming into focus, as long as we allow and filter the Light and Love of God, which longs to shine through us—as us!

~Adapted from Richard Rohr, Contemplation in Action


The simplest spiritual discipline is some degree of solitude and silence. But it’s the hardest, because none of us want to be with someone we don’t love. Besides that, we invariably feel bored with ourselves, and all of our loneliness comes to the surface.

We won’t have the courage to go into that terrifying place without Love to protect us and lead us, without the light and love of God overriding our own self-doubt. Such silence is the most spacious and empowering technique in the world, yet it’s not a technique at all. It’s precisely the refusal of all technique.

Adapted from Richard Rohr, Radical Grace: Daily Meditations


In order to understand contemplation and the contemplative mind, we need to talk about our true self in God. This is the only self that has ever existed, and the only self that contemplates reality in its first and final big frame. The small, false self can only “calculate”—with itself as the reference point. As if it were! The work of religion is to get you to know who you are and always have been: “hidden with Christ in God” (Colossians 3:3). From this vantage point of love and union alone is spiritual knowing possible.

(a table of results from elsewhere)
'''
# Crystal structures (calculated, ±1.2 kcal/mol per atom)

### Mg6TiSb
Space group Amm2 (No. 38), 16 atoms in the conventional cell
Cell: a = 5.032 Å, b = 6.351 Å, c = 10.691 Å
Mg ×4 at 0.5000 0.7579 0.9199; neighbours 8 Mg at 3.06–3.28 Å, 2 Ti at 3.09–3.13 Å, 2 Sb at 3.17 Å
Mg ×2 at 0.5000 0.5000 0.1646; neighbours 10 Mg at 3.09–3.13 Å, 2 Ti at 3.18 Å
Mg ×4 at 0.0000 0.7522 0.0834; neighbours 2 Sb at 3.03–3.18 Å, 8 Mg at 3.06–3.20 Å, 2 Ti at 3.11 Å
Mg ×2 at 0.0000 0.5000 0.3323; neighbours 10 Mg at 3.09–3.11 Å, 2 Sb at 3.18 Å
Ti ×2 at 0.5000 0.5000 0.6704; neighbours 2 Sb at 3.02 Å, 10 Mg at 3.09–3.18 Å
Sb ×2 at 0.0000 0.5000 0.8260; neighbours 2 Ti at 3.02 Å, 10 Mg at 3.03–3.18 Å
Volume 170.8 Å³ per formula unit, formation energy -6 kcal/mol

### Mg14TiSb
Space group Amm2 (No. 38), 32 atoms in the conventional cell
Cell: a = 10.352 Å, b = 6.180 Å, c = 10.998 Å
Mg ×2 at 0.0000 0.5000 0.6680; neighbours 12 Mg at 3.09–3.16 Å
Mg ×2 at 0.0000 0.0000 0.6681; neighbours 12 Mg at 3.09–3.19 Å
Mg ×4 at 0.5000 0.7516 0.4160; neighbours 8 Mg at 3.07–3.17 Å, 2 Sb at 3.13–3.18 Å, 2 Ti at 3.14–3.17 Å
Mg ×4 at 0.0000 0.7505 0.4188; neighbours 12 Mg at 3.08–3.19 Å
Mg ×8 at 0.2524 0.7453 0.5827; neighbours 10 Mg at 3.03–3.20 Å, 1 Ti at 3.12 Å, 1 Sb at 3.15 Å
Mg ×4 at 0.2530 0.0000 0.3293; neighbours 11 Mg at 3.09–3.20 Å, 1 Ti at 3.12 Å
Mg ×4 at 0.2473 0.5000 0.3339; neighbours 11 Mg at 3.09–3.18 Å, 1 Sb at 3.18 Å
Ti ×2 at 0.5000 0.5000 0.6671; neighbours 2 Sb at 3.09 Å, 10 Mg at 3.12–3.17 Å
Sb ×2 at 0.5000 0.0000 0.6688; neighbours 2 Ti at 3.09 Å, 10 Mg at 3.13–3.18 Å
Volume 351.8 Å³ per formula unit, formation energy -2 kcal/mol

### Mg14VSb
Space group Amm2 (No. 38), 32 atoms in the conventional cell
Cell: a = 10.297 Å, b = 6.219 Å, c = 10.945 Å
Mg ×2 at 0.0000 0.5000 0.6673; neighbours 12 Mg at 3.11–3.18 Å
Mg ×2 at 0.0000 0.0000 0.6670; neighbours 12 Mg at 3.11–3.20 Å
Mg ×4 at 0.5000 0.7512 0.4151; neighbours 8 Mg at 3.09–3.16 Å, 2 Sb at 3.11–3.19 Å, 2 V at 3.13–3.17 Å
Mg ×4 at 0.0000 0.7509 0.4184; neighbours 12 Mg at 3.10–3.20 Å
Mg ×8 at 0.2554 0.7453 0.5832; neighbours 10 Mg at 3.05–3.20 Å, 1 V at 3.08 Å, 1 Sb at 3.12 Å
Mg ×4 at 0.2546 0.0000 0.3298; neighbours 1 V at 3.09 Å, 11 Mg at 3.10–3.20 Å
Mg ×4 at 0.2471 0.5000 0.3344; neighbours 11 Mg at 3.11–3.17 Å, 1 Sb at 3.17 Å
V ×2 at 0.5000 0.5000 0.6668; neighbours 10 Mg at 3.08–3.17 Å, 2 Sb at 3.11 Å
Sb ×2 at 0.5000 0.0000 0.6697; neighbours 10 Mg at 3.11–3.19 Å, 2 V at 3.11 Å
Volume 350.4 Å³ per formula unit, formation energy 12 kcal/mol


# Crystal structures (±0.05 eV/atom)

### Mg6WSb
Space group Amm2 (No. 38), 16 atoms in the conventional cell
Cell: a = 5.107 Å, b = 5.901 Å, c = 10.708 Å
Mg ×4 at 0.0000 0.2480 0.4186; neighbours 8 Mg at 2.93–3.11 Å, 2 Sb at 3.04–3.07 Å, 2 W at 3.05 Å
Mg ×4 at 0.5000 0.7622 0.0834; neighbours 8 Mg at 2.81–3.19 Å, 2 W at 3.05 Å, 2 Sb at 3.13 Å
Mg ×2 at 0.5000 0.0000 0.3233; neighbours 10 Mg at 2.93–3.19 Å, 2 W at 3.05 Å
Mg ×2 at 0.5000 0.5000 0.3347; neighbours 10 Mg at 2.95–3.10 Å, 2 Sb at 3.10 Å
Sb ×2 at 0.0000 0.5000 0.1709; neighbours 2 W at 2.95 Å, 10 Mg at 3.04–3.13 Å
W ×2 at 0.0000 0.0000 0.1673; neighbours 2 Sb at 2.95 Å, 10 Mg at 3.05 Å
Volume 161.3 Å³ per formula unit, formation energy 0.246 eV/atom

### Mg14YSb
Space group P-6m2 (No. 187), 16 atoms in the conventional cell
Cell: a = 6.456 Å, c = 10.367 Å
Y ×1 at 0.6667 0.3333 0.0000; neighbours 12 Mg at 3.23 Å
Mg ×3 at 0.6783 0.8391 0.0000; neighbours 10 Mg at 3.12–3.34 Å, 2 Y at 3.23 Å
'''

You came from God and will return to God. Your deepest DNA is divine. You are already a spiritual being—the much more difficult question is how to be human! That is what we have yet to learn. I believe that’s why Jesus came as a human being: he didn’t come to teach us how to go to heaven but to teach us how to be simple, loving human beings here on this earth.

~Adapted from Richard Rohr, Gospel Call to Compassionate Action and Contemplative Prayer (CD)